== Input ==
~~~
# Crystal structures (computed, from a machine-learned potential, ±1.2 kcal/mol per atom)

MoTeCl7O
Space group P2_1/c (No. 14), 40 atoms in the conventional cell
Cell: a = 7.241 Å, b = 12.692 Å, c = 11.474 Å, β = 94.42 °
Te ×4; neighbours 3 Cl at 2.31 Å
Mo ×4; neighbours 1 O at 1.65 Å, 5 Cl at 2.37–2.85 Å
Cl ×4; neighbours 1 Mo at 2.37 Å
Cl ×4; neighbours 1 Te at 2.31 Å
Cl ×4; neighbours 1 Te at 2.32 Å
Cl ×4; neighbours 1 Mo at 2.38 Å
Cl ×4; neighbours 1 Mo at 2.38 Å
Cl ×4; neighbours 2 Mo at 2.38–2.85 Å
Cl ×4; neighbours 1 Te at 2.31 Å
O ×4; neighbours 1 Mo at 1.65 Å
Volume 262.8 Å³ per formula unit, formation energy -227 kcal/mol

LiTmPt2
Space group Fm-3m (No. 225), 16 atoms in the conventional cell
Cell: a = 6.472 Å
Li ×4; neighbours 8 Pt at 2.80 Å, 6 Tm at 3.24 Å
Tm ×4; neighbours 8 Pt at 2.80 Å, 6 Li at 3.24 Å, 12 Tm at 4.58 Å
Pt ×8; neighbours 4 Li at 2.80 Å, 4 Tm at 2.80 Å, 6 Pt at 3.24 Å
Volume 67.8 Å³ per formula unit, formation energy -76 kcal/mol
Same arrangement of atoms: MgPrAg2, PmAg2Al, MgPaRh2
~~~

== To do ==
Starting at the line with "machine-learned potential,", write out the rest of the lines further up.

== Result ==
# Crystal structures (computed, from a machine-learned potential, ±1.2 kcal/mol per atom)

MoTeCl7O
Space group P2_1/c (No. 14), 40 atoms in the conventional cell
Cell: a = 7.241 Å, b = 12.692 Å, c = 11.474 Å, β = 94.42 °
Te ×4; neighbours 3 Cl at 2.31 Å
Mo ×4; neighbours 1 O at 1.65 Å, 5 Cl at 2.37–2.85 Å
Cl ×4; neighbours 1 Mo at 2.37 Å
Cl ×4; neighbours 1 Te at 2.31 Å
Cl ×4; neighbours 1 Te at 2.32 Å
Cl ×4; neighbours 1 Mo at 2.38 Å
Cl ×4; neighbours 1 Mo at 2.38 Å
Cl ×4; neighbours 2 Mo at 2.38–2.85 Å
Cl ×4; neighbours 1 Te at 2.31 Å
O ×4; neighbours 1 Mo at 1.65 Å
Volume 262.8 Å³ per formula unit, formation energy -227 kcal/mol

LiTmPt2
Space group Fm-3m (No. 225), 16 atoms in the conventional cell
Cell: a = 6.472 Å
Li ×4; neighbours 8 Pt at 2.80 Å, 6 Tm at 3.24 Å
Tm ×4; neighbours 8 Pt at 2.80 Å, 6 Li at 3.24 Å, 12 Tm at 4.58 Å
Pt ×8; neighbours 4 Li at 2.80 Å, 4 Tm at 2.80 Å, 6 Pt at 3.24 Å
Volume 67.8 Å³ per formula unit, formation energy -76 kcal/mol
Same arrangement of atoms: MgPrAg2, PmAg2Al, MgPaRh2